How To Improve Safety Along Truck Routes In Our Area

“We don’t have any agenda except to make our street safer,” said 20th Street resident Miriam at a meeting on Tuesday night with the Department of Transportation, Community Board 7, and Community Board 14 — and it was a sentiment echoed by everyone in attendance.
With sleet falling outside, it was a fairly small turnout for the meeting at the Windsor Terrace Library, which is right around the midpoint of the areas the 20th Street Truck Route Area Study is looking at. Following a petition signed by more that 200 20th Street residents in 2010 citing property damage, congestion, and additional safety issues, the DOT launched the study to see if the truck route along that road might be altered to improve the situation.
“The issue on 20th Street is no so much that vehicles are being hit — it’s a safety issue for pedestrians,” said Miriam, her young son in tow. “For instance if you’re getting into your car, people’s doors have come off, people have been nudged into their cars. Because it’s a bit wild, people drive with a lot of bravado and crossing the street is quite difficult and scary.”
The study — which so far has involved analyzing land use and traffic and crash data, interviews with truck drivers on the street, arial surveys, and more — continues, and this meeting will be just one of more to come throughout the affected communities, because the issue is a fairly complicated one.
“We don’t have a solution yet that jumps out and says, ‘That’s the answer,'” said Stacey Hodge, director of the Office of Freight Mobility at the DOT.

Next comes numbers from a calculation. The article continues afterwards.
<<<
# Reaction enthalpies from bond strengths, computed (gas phase, 298.15 K, bond dissociation enthalpies in kcal/mol, machine-learned potential, ±0.6 kcal/mol)

O=C=C(CC1CO1)C(=O)O + ammonia (N) → aminooxirane (NC1CO1) + CC(=C=O)C(=O)O; broken C-C in O=C=C(CC1CO1)C(=O)O 89.0, N-H in ammonia (N) 107.2; formed C-N in aminooxirane (NC1CO1) 97.5, C-H in CC(=C=O)C(=O)O 93.4; ΔH 196.2 - 190.9 = 5.3 kcal/mol

O=C=C(CCCl)c1ccncc1 + ammonia (N) → NC(=C=O)CCCl + pyridine (c1ccncc1); broken C-C in O=C=C(CCCl)c1ccncc1 105.6, N-H in ammonia (N) 107.2; formed C-N in NC(=C=O)CCCl 84.0, C-H in pyridine (c1ccncc1) 111.9; ΔH 212.8 - 195.9 = 16.9 kcal/mol

O=C=C(CCO)Cc1ccco1 + hydrogen ([H][H]) → O=C=CCCO + 2-methylfuran (Cc1ccco1); broken C-C in O=C=C(CCO)Cc1ccco1 75.6, H-H in hydrogen ([H][H]) 104.1; formed C-H in O=C=CCCO 101.7, C-H in 2-methylfuran (Cc1ccco1) 87.0; ΔH 179.7 - 188.7 = -9.0 kcal/mol

O=C=C(CCc1ccccc1)Cc1ccccc1 + chlorine (ClCl) → chlorobenzene (Clc1ccccc1) + O=C=C(CCl)CCc1ccccc1; broken C-C in O=C=C(CCc1ccccc1)Cc1ccccc1 92.2, Cl-Cl in chlorine (ClCl) 57.8; formed C-Cl in chlorobenzene (Clc1ccccc1) 96.9, C-Cl in O=C=C(CCl)CCc1ccccc1 73.1; ΔH 150.0 - 170.0 = -20.0 kcal/mol

-----

Acidities of COc1cc(C=O)c(O)o1 (calculated, gas phase, 298.15 K, ±2 kJ/mol):

ion formed,atom,deprotonation enthalpy (kJ/mol)
COc1cc(C=O)c([O-])o1,O,1356.5

-----

Bond dissociation enthalpy by substituent, computed (gas phase, 298.15 K, machine-learned potential, ±2 kJ/mol)

substituent: molecule; product; bond dissociation enthalpy (kJ/mol)
dimethylamino: CN(C)CC(=O)N(C)C[N+](=O)[O-]; [CH2]N(C)C + CN([C]=O)C[N+](=O)[O-]; 336
carboxy: CN(C[N+](=O)[O-])C(=O)CC(=O)O; CN([C]=O)C[N+](=O)[O-] + [CH2]C(=O)O; 344
methoxy: COCC(=O)N(C)C[N+](=O)[O-]; [CH2]OC + CN([C]=O)C[N+](=O)[O-]; 348
hydroxy: CN(C[N+](=O)[O-])C(=O)CO; CN([C]=O)C[N+](=O)[O-] + [CH2]O; 360
benzyl: CN(C[N+](=O)[O-])C(=O)CCc1ccccc1; CN([C]=O)C[N+](=O)[O-] + [CH2]Cc1ccccc1; 373
>>>
(end of the data)

That’s because it’s not as simple as switching 20th Street, which is part of the city’s truck route system and is currently a narrow, two-way road with parking allowed on both sides and slim, often battered sidewalks, into a one-way road. There would need to be a corresponding one-way truck route stretch nearby; where those trucks are headed needs to be considered; they need to make sure there aren’t three streets in a row that all go in the same direction; bus routes could be altered; potential increased truck traffic near schools needs to be looked at; among many other things.
So far their study has revealed some basic insights that will impact future decisions about any changes. For instance, they found that most trucks traveling on 20th Street are making local deliveries, rather than using it as a through-route to someplace further away, and between 65-75% of trucks using 20th, both in the morning and in the evening, are headed eastbound.
One issue that heavy eastbound traffic creates in the Kensington and Ditmas Park areas is trucks avoiding the through-truck route of Church Avenue and opting for the local-truck route of Caton Avenue — which, if they’re one of that portion that’s not making local deliveries, is illegal. But it’s not just enforcement that’s at fault here, it’s also design. Trucks coming from 20th Street/McDonald Avenue get to Caton first, so they’re naturally more likely to turn there rather than wait for Church, and left-hand turns onto Church are not allowed from the Prospect Expressway — and that’s not likely to change any time soon.
“Church Avenue is the first signal you hit. You’re on an expressway and the speed limit’s 45, but people go a lot faster, and you have to slow them down to 30 for Ocean Parkway,” explained Greg Haas, a city planner at the DOT. “If there’s a left turn permitted [it will dangerously back up traffic]. And there’s no room for a left-turn bay. We just recently made the median as a refuge on the north crosswalk — it would basically eliminate the north crosswalk if we put a left-turn bay there, but there’s not enough room to do it, anyway.”
Still, enforcement may be increased going forward — or at least that’s the hope of the city. As part of this study, the DOT has been working with NYPD and state enforcement to stop trucks in this area, and while the police inspect the vehicles, the DOT has interviewed the drivers. Some of those stops resulted in tickets and even taking the trucks out of commission.
“We want to keep doing this,” said Hodge. “Because this year Vision Zero is really going to be focusing on trucks, so we have a commitment to continue to do this — in other boroughs too.”

The DOT, along with traffic engineer associate Einah Palaez of engineering firm HDR, presented five possible options they’ve developed for 20th Street, but none offer the best solution just yet. The top two are the most promising, but there are some pros and cons that keep them from being ideal.
Option one, shown above, would turn 19th Street into an eastbound one-way truck route (it’s not currently a truck route) and 20th Street into the westbound one-way truck route, both between 3rd and 10th Avenues. That would have a minimal impact on one-way street patterns in the area, and wouldn’t impact existing bus routes or access to the Prospect Expressway along 19th. But the biggest issue here is that 19th Street has a number of schools, and the increased truck traffic would just worsen safety issues, like those currently seen along 20th Street — particularly around the former Bishop Ford High School, where new schools with younger children have been set up.
“Children in the school that was the Bishop Ford don’t have an outdoor play area, so they go into parks and need cross streets to get there. We’ve been working on getting them crossing guards and making that a much more secure passageway where stops have to be absolute,” said Madeline Seide, parent coordinator at PS 10 (located at 511 7th Avenue at 17th Street) and a local resident. “I live on Seeley Street, and I can tell you people do what they can to go and roll through. They’re not really stopping.”
This is also a concern of the DOT. Part of the overall scope of the study is to improve safety for pedestrians, too, which they want to include traffic calming measures, as well as adding sidewalk space to 20th Street (which would be allocated from the road space if the street ends up going one way).

The second, and perhaps more promising option, is one that would turn 20th Street into a westbound one-way truck route, and 39th Street into an eastbound one-way truck route. That would also allow those sidewalk improvements on 20th, and would keep the truck activity on existing truck routes. The downsides here are the increased travel times for trucks and the impact this might have on 39th Street, particularly to the B35 and B70 bus routes that currently use it.
This is also the point where people raised a few important questions about use of these streets if they become one-way, including the impact on surrounding streets, whether it’s even possible along 39th Street without federal approval (because of its connection to I-278), and general safety.
“Your problem here is topography in that you’re dealing with two of the highest points on Long Island,” neighbor Tom noted. “If you’re going to establish a westbound one-way on 20th Street, that’s immediately a speedway. It’s downhill from 8th Avenue to the waterfront.”

Despite a lot of potential stumbling blocks, everyone seemed hopeful that there is some solution for a smarter design to make these streets safer. There was a general agreement to leave 19th Street as-is, and to change 20th Street into a one-way road, so long as there are traffic calming improvements to keep speeding from becoming a factor, and they’ll look at 36th and 37th Streets as an alternative to making 39th one-way.
The DOT’s next steps will be to conduct more surveys in the area and develop alternative options, and then they will hold more meetings like this one in the areas that will be directly affected. We’ll keep you posted about those as they’re announced.